# Data
**Enthalpies of homolysis (computed, gas phase, 298.15 K, some bonds left out, machine-learned potential, ±0.02 eV)**

Cc1ccc(C#N)cc1CO

| bond | radicals formed | enthalpy of homolysis (eV) |
| --- | --- | --- |
| C-C | methyl radical ([CH3]) + N#Cc1cc[c]c(CO)c1 | 4.518 |
| C-C | Cc1cc[c]cc1CO + [C]#N | 5.825 |
| C-C | Cc1[c]cc(C#N)cc1 + [CH2]O | 4.316 |
| C-O | [CH2]c1cc(C#N)ccc1C + hydroxyl radical ([OH]) | 3.524 |
| C-H | [CH2]c1ccc(C#N)cc1CO + hydrogen atom ([H]) | 3.872 |
| C-H | Cc1[c]cc(C#N)cc1CO + hydrogen atom ([H]) | 4.906 |
| C-H | Cc1c[c]c(C#N)cc1CO + hydrogen atom ([H]) | 4.964 |
| C-H | Cc1ccc(C#N)[c]c1CO + hydrogen atom ([H]) | 4.949 |
| C-H | Cc1ccc(C#N)cc1[CH]O + hydrogen atom ([H]) | 3.589 |
| O-H | Cc1ccc(C#N)cc1C[O] + hydrogen atom ([H]) | 4.571 |

C=C(C)c1cccc(OP(=O)(O)O)c1

| bond | radicals formed | enthalpy of homolysis (eV) |
| --- | --- | --- |
| C-C | C=[C]c1cccc(OP(=O)(O)O)c1 + methyl radical ([CH3]) | 4.079 |
| C-C | C=[C]C + O=P(O)(O)Oc1c[c]ccc1 | 4.909 |
| C-O | C=C(C)c1c[c]ccc1 + [O]P(=O)(O)O | 4.630 |
| O-P | C=C(C)c1cccc([O])c1 + O=[P](O)O | 3.966 |
| O-P | C=C(C)c1cccc(O[P](=O)O)c1 + hydroxyl radical ([OH]) | 5.342 |
| C-H | [CH]=C(C)c1cccc(OP(=O)(O)O)c1 + hydrogen atom ([H]) | 4.838 |
| C-H | [CH2]C(=C)c1cccc(OP(=O)(O)O)c1 + hydrogen atom ([H]) | 3.831 |
| C-H | C=C(C)c1[c]ccc(OP(=O)(O)O)c1 + hydrogen atom ([H]) | 4.877 |
| C-H | C=C(C)c1c[c]cc(OP(=O)(O)O)c1 + hydrogen atom ([H]) | 4.894 |
| C-H | C=C(C)c1cc[c]c(OP(=O)(O)O)c1 + hydrogen atom ([H]) | 5.006 |
| O-H | C=C(C)c1cccc(OP([O])(=O)O)c1 + hydrogen atom ([H]) | 5.002 |
| C-H | C=C(C)c1[c]c(OP(=O)(O)O)ccc1 + hydrogen atom ([H]) | 4.932 |

O=C(O)CC(CF)C(=O)O

| bond | radicals formed | enthalpy of homolysis (eV) |
| --- | --- | --- |
| C-O | O=[C]CC(CF)C(=O)O + hydroxyl radical ([OH]) | 4.778 |
| C-C | O=[C]O + [CH2]C(CF)C(=O)O | 4.082 |
| C-C | [CH2]C(=O)O + O=C(O)[CH]CF | 3.523 |
| C-C | O=C(O)[CH]CC(=O)O + [CH2]F | 3.700 |
| C-F | [CH2]C(CC(=O)O)C(=O)O + fluorine atom ([F]) | 4.942 |
| C-C | O=C(O)C[CH]CF + O=[C]O | 3.975 |
| C-O | O=[C]C(CF)CC(=O)O + hydroxyl radical ([OH]) | 4.778 |
| O-H | [O]C(=O)CC(CF)C(=O)O + hydrogen atom ([H]) | 4.802 |
| C-H | O=C(O)[CH]C(CF)C(=O)O + hydrogen atom ([H]) | 4.158 |
| C-H | O=C(O)C[C](CF)C(=O)O + hydrogen atom ([H]) | 4.037 |
| C-H | O=C(O)CC([CH]F)C(=O)O + hydrogen atom ([H]) | 4.372 |
| O-H | [O]C(=O)C(CF)CC(=O)O + hydrogen atom ([H]) | 4.784 |

COC(=O)C1CC([N+](=O)[O-])CO1

| bond | radicals formed | enthalpy of homolysis (eV) |
| --- | --- | --- |
| C-O | methyl radical ([CH3]) + [O]C(=O)C1CC([N+](=O)[O-])CO1 | 3.876 |
| C-O | methoxy radical (C[O]) + O=[C]C1CC([N+](=O)[O-])CO1 | 4.358 |
| C-C | CO[C]=O + O=[N+]([O-])C1C[CH]OC1 | 3.792 |
| C-H | [CH2]OC(=O)C1CC([N+](=O)[O-])CO1 + hydrogen atom ([H]) | 4.337 |
| C-H | COC(=O)[C]1CC([N+](=O)[O-])CO1 + hydrogen atom ([H]) | 3.754 |
| C-H | COC(=O)C1[CH]C([N+](=O)[O-])CO1 + hydrogen atom ([H]) | 4.308 |
| C-H | COC(=O)C1C[C]([N+](=O)[O-])CO1 + hydrogen atom ([H]) | 4.157 |
| C-H | COC(=O)C1CC([N+](=O)[O-])[CH]O1 + hydrogen atom ([H]) | 4.049 |
| C-N | COC(=O)C1C[CH]CO1 + O=[N+][O-] | 2.594 |

FC(F)(F)ON1C=CC=CC1

| bond | radicals formed | enthalpy of homolysis (eV) |
| --- | --- | --- |
| C-F | fluorine atom ([F]) + F[C](F)ON1C=CC=CC1 | 5.592 |
| C-O | F[C](F)F + [O]N1C=CC=CC1 | 2.808 |
| N-O | [O]C(F)(F)F + C1=CC[N]C=C1 | 1.837 |
| C-H | FC(F)(F)ON1[C]=CC=CC1 + hydrogen atom ([H]) | 4.829 |
| C-H | FC(F)(F)ON1C=[C]C=CC1 + hydrogen atom ([H]) | 4.990 |

# Task
Which lines before this have "radicals" in them? List them unchanged.

# Answer
| bond | radicals formed | enthalpy of homolysis (eV) |
| bond | radicals formed | enthalpy of homolysis (eV) |
| bond | radicals formed | enthalpy of homolysis (eV) |
| bond | radicals formed | enthalpy of homolysis (eV) |
| bond | radicals formed | enthalpy of homolysis (eV) |

324. Airgram From the Department of State to the Consulate General in Ciudad Trujillo1


Following are instructions for McGhee’s oral use in discussions with President Balaguer and General Trujillo2 and for Hill’s guidance in follow-up.

Political and economic matters (other than property) should be negotiated with Balaguer, but they should be given Ramfis as part plan and commitment to support them should be obtained from him. Actual negotiations with Ramfis should be limited to questions concerning Trujillo family, property, armed forces and internal security.
As introduction to specific program described para 4, you should outline basic considerations governing US policy toward present Dominican situation as follows. These essentially same points contained in talking paper for New York meeting with Balaguer. You may draw on them in discussions as you see fit.
US objective with respect Dominican Republic is its early reincorporation in inter-American system with a democratic government and free from any threat Castro-communism. US regards this as essential to security and peace in Caribbean during period increased world tension.
US has noted efforts made last four months by Balaguer, with support Ramfis, to initiate program to effect difficult transition to democracy but progress in some respects has been distressingly slow. US has also noted measures to realign foreign policy of GODR in manner friendly to the other American republics, including US; to cooperate with OAS Special Committee, to align DR with Free World against world communism; and to cooperate with US and US officials.
US seeks no economic, commercial or political advantage and looks to Dominican people to settle own internal affairs, but US is prepared assist in any way helpful successful completion democratization program.
US would like a situation to develop which would make it possible for sanctions to be lifted and diplomatic relations restored by end 1961. However, in view hemisphere and US opinion, as well as internal [Page 675] situation in DR, US cannot support these steps until and unless there is visible progress on following critical points:
Deconcentration of political, economic, and military power Trujillo family, including especially early departure Arismendi and Hector Trujillo, removal other members of family from positions of government, and departure further members family.
Arrangements for benefit Dominican people, through foundations or other instrumentality not controlled by Trujillos, which would end domination Dominican economy by Trujillo family and would assure that Trujillo family did not profit from resumption relations and lifting sanctions. You should point out US Dept. Agriculture apportions sugar quota for first quarter 1962 by end first week December.
Cessation extra-legal repressive measures and further visible progress towards observance human rights.
Arrangement of modus vivendi, preferably through genuine coalition with moderate non-Communist opposition. This, in our view, will require President Balaguer stand above party politics and not be candidate.
Effective action by GODR to prevent political activity by any totalitarian elements including Communist, pro-Communist, or pro-Castro. This especially involves carrying out President’s July 8 statement to Hill that leaders MPD would be deported.
You may recall to Ramfis discussions which Hill has had with him in recent weeks on plan intended to meet requirements of situation as USG views it. You should refer specifically to Hill’s conversations with him of September 10 and 11 (which were based on Deptels 284 and 306)3 and tell him your purpose is to carry forward these conversations by further defining plan, which, you may emphasize, has been approved at highest level USG. (To Balaguer you may cite Hill’s conversation with him Sept. 9.) You should state USG believes it urgent there be dramatic further public evidence of progress in implementation plan outlined by Hill and will probably find it necessary issue statement clarifying basic considerations governing United States policy. Statement will probably be made not later than October 25 in order prepare ground for announcing US position on steps it may support on basis OAS Sub-committee report expected late October. Since statement must touch on key question US attitude on progress made toward breaking up concentration political, economic, and military power characteristic of previous regime, it is to interest all concerned that visible progress be made along these lines and other aspects of plan in next two weeks. You should tell Ramfis and Balaguer that Hill will be pursuing matter with them after your departure.

[Page 676]

[Here follow a detailed description of proposals to be made to the Balaguer government and the timetable for their implementation.]

  1. Source: Department of State, Central Files, 739.00/10-1361. Secret; Limit Distribution. Drafted by Hill, Martin, Crimmins; cleared by Coerr, Martin, Hill, McGhee, ARA/RPA, ARA/REA, S/S; and approved by Ball.
  2. Accounts of McGhee’s meetings with Balaguer and Ramfis Trujillo are ibid., 739.00/10-261 through 739.00/11-1661.
  3. Neither printed. (Department of State, Central Files, 739.00/9-161 and 739.00/9-661)